== Material ==
'''
Conformers, computed (gas phase, atoms numbered as in the SMILES, hydrogens last, from a machine-learned potential, ±0.004 eV):

**C=Cc1cnccc1[N+](=O)[O-]**

conformer,shape,relative energy (eV)
1,C1-C2-C3-C4 -34°; C7-C8-N9-O10 148°,0.000
2,C1-C2-C3-C4 146°; C7-C8-N9-O10 118°,0.085

17
C=Cc1cnccc1[N+](=O)[O-] conformer 1, 0.000 eV
C -1.3032 -0.0561 2.4872
C -0.8628 -0.6809 1.3930
C -0.3333 0.0310 0.2214
C -0.8695 1.2749 -0.1503
N -0.4681 2.0068 -1.1836
C 0.4987 1.5050 -1.9580
C 1.0789 0.2665 -1.7362
C 0.6570 -0.4513 -0.6304
N 1.3186 -1.7399 -0.3804
O 1.4436 -2.0972 0.7808
O 1.7143 -2.3589 -1.3564
H -1.2470 1.0182 2.5949
H -1.7071 -0.6188 3.3151
H -0.8864 -1.7601 1.3502
H -1.6876 1.6787 0.4315
H 0.8124 2.1154 -2.7933
H 1.8415 -0.1333 -2.3855

17
C=Cc1cnccc1[N+](=O)[O-] conformer 2, 0.085 eV
C 0.5590 2.4968 -0.4004
C -0.5275 1.7222 -0.3936
C -0.5688 0.3126 0.0152
C -1.7127 -0.1766 0.6603
N -1.8618 -1.4109 1.1325
C -0.8340 -2.2511 0.9904
C 0.3528 -1.9002 0.3624
C 0.4547 -0.6164 -0.1385
N 1.6756 -0.2877 -0.8833
O 1.5466 0.0202 -2.0552
O 2.7333 -0.3722 -0.2751
H 1.5360 2.1332 -0.1126
H 0.4883 3.5342 -0.6898
H -1.4869 2.1527 -0.6529
H -2.5528 0.4925 0.8021
H -0.9678 -3.2478 1.3874
H 1.1660 -2.6014 0.2511

**NNc1nsc(F)n1**

conformer,shape,relative energy (eV)
1,H9-N1-N2-C3 32°; N1-N2-C3-N4 15°,0.000
2,H9-N1-N2-C3 80°; N1-N2-C3-N4 157°,0.079

11
NNc1nsc(F)n1 conformer 1, 0.000 eV
N -1.0060 1.3793 1.5090
N -0.3700 1.2507 0.2628
C 0.0325 0.0180 -0.1595
N -0.3986 -1.0858 0.4095
S 0.2600 -2.3604 -0.4283
C 1.0865 -1.2843 -1.4743
F 1.8596 -1.7100 -2.4431
N 0.8914 -0.0366 -1.2351
H -0.6341 0.6741 2.1378
H -1.9832 1.1536 1.3761
H 0.2618 2.0014 0.0451

11
NNc1nsc(F)n1 conformer 2, 0.079 eV
N -0.2326 2.1206 -0.2683
N -1.0273 0.9857 -0.0159
C -0.4450 -0.2403 0.1657
N -1.0685 -1.1923 0.8269
S -0.1184 -2.5463 0.7567
C 1.0691 -1.7082 -0.1411
F 2.1824 -2.2761 -0.5373
N 0.7855 -0.4776 -0.3992
H 0.0172 2.1087 -1.2476
H 0.6331 2.0543 0.2547
H -1.7955 1.1715 0.6055

**O=C(O)c1cccc(NC(=O)c2coc(NO)n2)c1**

conformer,shape,relative energy (eV)
1,O1-C2-O3-H20 0°; O1-C2-C4-C5 179°; C7-C8-N9-C10 -1°; C8-N9-C10-O11 -1°; N9-C10-C12-C13 -180°; hydrogen bond N9-H···N18 2.22 Å,0.000
2,O1-C2-O3-H20 0°; O1-C2-C4-C5 -1°; C7-C8-N9-C10 0°; C8-N9-C10-O11 -1°; N9-C10-C12-C13 -180°; hydrogen bond N9-H···N18 2.23 Å,0.011
3,O1-C2-O3-H20 0°; O1-C2-C4-C5 -180°; C7-C8-N9-C10 0°; C8-N9-C10-O11 1°; N9-C10-C12-C13 -180°; hydrogen bond N9-H···N18 2.21 Å,0.042
4,O1-C2-O3-H20 0°; O1-C2-C4-C5 1°; C7-C8-N9-C10 0°; C8-N9-C10-O11 1°; N9-C10-C12-C13 -179°; hydrogen bond N9-H···N18 2.21 Å,0.053
5,O1-C2-O3-H20 0°; O1-C2-C4-C5 1°; C7-C8-N9-C10 -177°; C8-N9-C10-O11 -1°; N9-C10-C12-C13 178°; hydrogen bond N9-H···N18 2.21 Å,0.073

**O=C1NC[C@@H]1O**

conformer,shape,relative energy (eV)
1,C4-C5-O6-H11 -151°,0.000
2,C4-C5-O6-H11 -78°,0.033
3,C4-C5-O6-H11 108°,0.085

11
O=C1NC[C@@H]1O conformer 1, 0.000 eV
O 1.1227 -1.4949 1.3187
C 0.4825 -0.6135 0.8095
N -0.6324 0.0839 1.1766
C -0.7922 0.7785 -0.1076
C 0.5478 0.1436 -0.5334
O 0.4523 -0.6573 -1.6792
H -1.2554 -0.0371 1.9572
H -1.6232 0.4148 -0.7072
H -0.8077 1.8622 -0.0279
H 1.3741 0.8544 -0.5885
H 1.1315 -1.3345 -1.6182

11
O=C1NC[C@@H]1O conformer 2, 0.033 eV
O -1.2809 0.2295 -1.9174
C -0.7789 0.1735 -0.8272
N -0.7559 1.0242 0.2432
C 0.2406 0.2760 1.0133
C 0.1405 -0.8236 -0.0822
O 1.3016 -1.2508 -0.7258
H -1.1586 1.9376 0.3639
H 1.2217 0.7461 1.0441
H -0.0838 -0.0081 2.0117
H -0.3955 -1.7048 0.2623
H 1.5492 -0.5996 -1.3859

11
'''

== Request ==
Keep only the lines further up with "phase".

== Reply ==
Conformers, computed (gas phase, atoms numbered as in the SMILES, hydrogens last, from a machine-learned potential, ±0.004 eV):

Today, in Gardenprue , we have to talk about an ornamental element that is gaining more and more followers. If you are already tired of ordinary pots and you have a lot of space “in the air”, it is time for you to get to know the hanging pots and, above all, the plants indicated for growing in them. Today, at Gardenprue, we talk about hanging planters.
It is very common to see flowerpots made of different materials in patios or hanging in vines or windows, and we are surprised by the way in which the leaves and flowers fall forming a very striking plant mantle. For example, to put you on stage, imagine the money plant ( Plectranthus) in one of these hanging pots, since it is a plant that develops long and creeping branches.
The money plant is just one example to imagine the effect that a hanging plant can have, but it is not the only one, since there are many more species of plants, of all the colors and shapes that can be obtained from your patio or entrance to the house, an enviable ornamental ensemble.
Aptenia cordifolia |
Begonia elatior |
Campanula isophylla |
Ceropegia woodii |
Chlorophytum comosum ‘Variegatum’ |
Epipremnum aureum |
Ficus pumila |
Fuchsia x hybrida |
Gynura aurantiaca |
Hedera helix |
Hoya fleshy |
Impatiens walleriana |
Lampranthus blandus |
Lampranthus roseus |
Lampranthus spectabilis |
Lobelia erinus |
Mimulus luteus |
Nephrolepis exaltata |
Pelargonium peltatum |
Pelargonium zonale |
Pellaea rotundifolia |
Petunia hybrida ‘Surfinia’ |
Plectranthus australis |
Rosmarinus officinalis ‘Prostratus’ |
Saxifraga stolonifera |
Scaevola humilis |
Soleirolia soleirolii |
Thymys vulgaris |
Tradescantia fluminensis |
Tradescantia pallida |
Tradescantia zebrina |
Verbena hybrida |
Vinca major |
Vinca minor |
Adiantum capillus-veneris |
Aeschynanthus lobbianus |
Begonia elatior |
Callisia repens |
Campanula isophylla |
Ceropegia woodii |
Chlorophytum comosum ‘Variegatum’ |
Columnea hirta, C. microphylla |
Cryptanthus spp. |
Davallia canariensis |
Epipremnum aureum |
Ficus pumila |
Fittonia verschaffeltii |
Fuchsia x hybrida |
Gynura aurantiaca |
Hedera helix |
Hoya fleshy |
Bloody hypoestes |
Impatiens walleriana |
Nephrolepis exaltata |
Pelargonium spp. |
Pellaea rotundifolia |
Peperomia caperata |
Petunia hybrida ‘Surfinia’ |
Philodendron scadens |
Pilea cadierei |
Platycerium bifurcatum |
Plectranthus australis |
Saxifraga stolonifera |
Selaginella spp. |
Soleirolia soleirolii |
Syngonium podophyllum |
Tillandsia spp. |
Tradescantia fluminensis |
Tradescantia zebrina |